Collaboration will be the key to achieving priorities set out in the Bay of Plenty Tertiary Intentions Strategy, which has been finalised this month after extensive public and stakeholder consultation.
The Tertiary Intentions Strategy (TIS), formerly known as the Tertiary Action Plan, is a region-wide document that has been established to develop a collective vision, strategy and desired actions for tertiary education delivery in the Bay of Plenty and Taupo. It is closely aligned with local industry and the community.
Chairman Bill Wasley said the basis of achieving sustainable regional growth was through education and therefore the community's endorsement of a collaborative approach with a strong regional focus, will effect real change for the region.
"Tertiary education is a cornerstone of a strong and skilled economy and a major contributor to improved social and community wellbeing. The Tertiary Intentions Strategy outlines the region's vision for strong and effective partnerships between regional stakeholders such as economic development agencies, iwi, industry, community groups, government agencies and the tertiary education sector.
"This will significantly contribute to driving sustainable social, cultural, environmental and economic development in the wider Bay of Plenty region."
The piece is interrupted here by calculated results:
'''
# Relaxed crystal structures (calculated, ±0.05 eV/atom)

Na3GeSe3
Space group P2_1/c (No. 14), 28 atoms in the conventional cell
Cell: a = 8.327 Å, b = 11.827 Å, c = 8.186 Å, β = 119.37 °
Na ×4 at 0.9667 0.7275 0.7173
Na ×4 at 0.7306 0.4396 0.5140
Na ×4 at 0.4967 0.8364 0.4782
Ge ×4 at 0.8412 0.0095 0.4632
Se ×4 at 0.6612 0.6194 0.7259
Se ×4 at 0.8322 0.5317 0.2382
Se ×4 at 0.7535 0.3027 0.8669
Volume 175.6 Å³ per formula unit, formation energy -1.032 eV/atom

---

Na2Ge2Se5
Space group Pna2_1 (No. 33), 36 atoms in the conventional cell
Cell: a = 13.882 Å, b = 6.117 Å, c = 11.049 Å
Na ×4 at 0.5621 0.9957 0.4991
Na ×4 at 0.9626 0.9994 0.2491
Ge ×4 at 0.7075 0.5329 0.3918
Ge ×4 at 0.6558 0.0396 0.2001
Se ×4 at 0.8379 0.3852 0.5032
Se ×4 at 0.7840 0.9022 0.6882
Se ×4 at 0.7398 0.3995 0.8538
Se ×4 at 0.0033 0.4998 0.7486
Se ×4 at 0.5612 0.4973 0.4833
Volume 234.6 Å³ per formula unit, formation energy -0.727 eV/atom

---

Na6Sm4Ge4Se17
Space group C2 (No. 5), 62 atoms in the conventional cell
Cell: a = 22.355 Å, b = 10.986 Å, c = 6.871 Å, β = 103.31 °
Na ×4 at 0.9071 0.5006 0.1596
Na ×4 at 0.5950 0.0090 0.2981
Na ×4 at 0.9931 0.8303 0.7575
Sm ×4 at 0.8065 0.8621 0.5713
Sm ×4 at 0.6837 0.6420 0.9161
Ge ×4 at 0.6452 0.6981 0.3775
Ge ×4 at 0.8479 0.7963 0.1084
Se ×4 at 0.9028 0.7205 0.4179
Se ×4 at 0.5884 0.7681 0.0736
Se ×4 at 0.7599 0.1106 0.6498
Se ×4 at 0.7426 0.3963 0.8619
Se ×4 at 0.6739 0.8523 0.6203
Se ×4 at 0.8131 0.6523 0.8574
Se ×4 at 0.8974 0.9436 0.9570
Se ×4 at 0.6021 0.5457 0.5386
Se ×2 at 0.0000 0.6128 0.0000
Volume 821.1 Å³ per formula unit, formation energy -1.238 eV/atom

---

Na2ZnGe2Se6
Space group I4/mcm (No. 140), 44 atoms in the conventional cell
Cell: a = 7.727 Å, c = 18.711 Å
Na ×8 at 0.5000 0.5000 0.3820
Zn ×4 at 0.5000 0.0000 0.2500
Ge ×8 at 0.5000 0.0000 0.4147
Se ×8 at 0.8366 0.3366 0.0000
Se ×16 at 0.6691 0.8309 0.3386
Volume 279.3 Å³ per formula unit, formation energy -0.759 eV/atom

---

Na12SnGe8
Space group P4_12_12 (No. 92), 168 atoms in the conventional cell
Cell: a = 14.064 Å, c = 21.769 Å
Na ×8 at 0.2559 0.5823 0.7476
Na ×8 at 0.9236 0.1228 0.1224
Na ×8 at 0.3779 0.1383 0.8447
Na ×8 at 0.3353 0.3579 0.7713
Na ×8 at 0.4382 0.6035 0.6300
Na ×8 at 0.6726 0.3502 0.9970
Na ×8 at 0.1185 0.3877 0.6745
Na ×8 at 0.4947 0.9803 0.9610
Na ×8 at 0.7314 0.4263 0.7728
Na ×8 at 0.9227 0.2282 0.2651
Na ×8 at 0.5660 0.7231 0.5163
Na ×8 at 0.9734 0.8621 0.3747
Sn ×4 at 0.9892 0.9892 0.5000
Sn ×4 at 0.5028 0.5028 0.0000
Ge ×8 at 0.7385 0.7690 0.1056
Ge ×8 at 0.5549 0.2202 0.3874
Ge ×8 at 0.8675 0.3144 0.0526
Ge ×8 at 0.2204 0.2780 0.8853
Ge ×8 at 0.1181 0.5827 0.1754
Ge ×8 at 0.6745 0.9175 0.6870
Ge ×8 at 0.0455 0.6990 0.1005
Ge ×8 at 0.0765 0.6395 0.6602
Volume 538.2 Å³ per formula unit, formation energy -0.165 eV/atom

---

Na3GeTe3
Space group P2_1/c (No. 14), 28 atoms in the conventional cell
Cell: a = 8.792 Å, b = 12.808 Å, c = 8.870 Å, β = 119.83 °
Na ×4 at 0.4936 0.3461 0.4777
Na ×4 at 0.7305 0.9419 0.5253
Na ×4 at 0.9681 0.2312 0.7260
Ge ×4 at 0.8477 0.9901 0.9647
Te ×4 at 0.7510 0.8018 0.8636
Te ×4 at 0.8414 0.0284 0.2452
Te ×4 at 0.6586 0.1233 0.7295
Volume 216.6 Å³ per formula unit, formation energy -0.778 eV/atom

---

Nb3Ge
Space group Pm-3n (No. 223), 8 atoms in the conventional cell
Cell: a = 5.121 Å
Nb ×6 at 0.7500 0.5000 0.0000
Ge ×2 at 0.5000 0.5000 0.5000
Volume 67.1 Å³ per formula unit, formation energy -0.344 eV/atom
Same arrangement of atoms: Mo3Ge, Ti3Au, V3Al, Nb3Pb

---

Nb5Ge4
'''
-- end --
TIS project manager Greg Simmonds said the strategy received positive feedback from the community during public consultation in August and September.
"We received a significant amount of positive community feedback on the draft strategy, which helped us crystallise five key strategic themes which form the basis of recommended actions. These themes are collaborative leadership; Maori engagement and participation; transitional support between secondary school, tertiary education and employment; innovation; and international education.
"Another key initiative to come out of community engagement was support for a specialised and regionally-driven group that would be responsible for the implementation and achievement of the actions set out in the strategy."
Mr Simmonds said overall objectives of the final strategy include increasing capability and capacity, generating knowledge and innovation and creating sustainable growth.
Recommendations in the strategy have been informed by regional stakeholder interviews, feedback from the wider community, an analysis of regional data and a review of literature on regional tertiary delivery models.
Next steps include establishing a regional tertiary implementation group responsible for working with stakeholders to develop and adopt an annual implementation plan and reporting six-monthly to local authorities on progress.
The strategy incorporates the regions of Eastern and Western Bay of Plenty, Rotorua and Taupo and will be formally launched in 2015.
Next comes calculated results. The text continues afterwards.
____________
Mixtures of solids and their lowest-energy products at 0 K (calculated, from a machine-learned potential)

PdTe + Ag2Te: no products of lower energy found
BiCl3 + LuCl3: no products of lower energy found
GeBr4 + BiBr3: no products of lower energy found
LaI3 + Zr: no products of lower energy found
Tm2O3 + V2O5 ⟶ 2 TmVO4   -2.42 ± 0.2 eV
2 PrI3 + 3 Sr ⟶ 2 Pr + 3 SrI2   -5.32 ± 0.2 eV
PBr5 + SnBr4: no products of lower energy found
2 EuF3 + 3 Ca ⟶ 2 Eu + 3 CaF2   -4.98 ± 0.2 eV


LaBr3 + YBr3: no products of lower energy found
EuI2 + TaI5: no products of lower energy found
PbF2 + Mn ⟶ Pb + MnF2   -46 ± 1.8 kcal/mol
ThCl4 + 2 Mg ⟶ Th + 2 MgCl2   -20 ± 3 kcal/mol
TmCl3 + IrCl3: no products of lower energy found
9 ReCl4 + 12 Tl ⟶ Re + 8 ReCl3 + 12 TlCl   -405 ± 18 kcal/mol
PaCl5 + CsCl: no products of lower energy found
SiBr4 + PmBr3: no products of lower energy found


3 SnI4 + 4 Tm = 3 Sn + 4 TmI3   -1674 ± 40 kJ/mol
AcCl3 + ReCl4: no products of lower energy found
Dy2Se3 + La2Se3: no products of lower energy found
GeI4 + 2 Zn = Ge + 2 ZnI2   -274 ± 13 kJ/mol


3 TaI5 + 8 Ag = 8 AgI + Ta3I7
Formation energies (eV): TaI5 -3.041; Ag 0.000; AgI -0.646; Ta3I7 -5.585.
ΔE = 8×(-0.646) + 1×(-5.585) − 3×(-3.041) − 8×(0.000) ≈ -1.63 ± 0.5 eV

MnI2 + BI3: no products of lower energy found

HfI4 + TlI: no products of lower energy found

CdI2 + NbI5: no products of lower energy found

-----

Crystal structures (calculated, ±0.03 eV per atom)

V2Re2O11
Space group P1 (No. 1), 30 atoms in the conventional cell
Cell: a = 5.769 Å, b = 8.088 Å, c = 10.186 Å, α = 98.92 °, β = 91.30 °, γ = 108.74 °
V ×1; neighbours 5 O at 1.60–2.00 Å
V ×1; neighbours 6 O at 1.57–2.72 Å
V ×1; neighbours 5 O at 1.58–2.08 Å
V ×1; neighbours 5 O at 1.60–2.02 Å
Re ×1; neighbours 5 O at 1.68–2.44 Å
Re ×1; neighbours 5 O at 1.70–2.22 Å
Re ×1; neighbours 5 O at 1.69–2.40 Å
Re ×1; neighbours 5 O at 1.70–1.94 Å
O ×1; neighbours 1 V at 1.58 Å
O ×1; neighbours 2 Re at 1.75–2.44 Å, 1 V at 2.72 Å
O ×1; neighbours 1 Re at 1.76 Å, 1 V at 2.03 Å
O ×1; neighbours 1 Re at 1.75 Å, 1 V at 2.00 Å
O ×1; neighbours 1 V at 1.60 Å
O ×1; neighbours 1 Re at 1.76 Å, 1 V at 1.98 Å
O ×1; neighbours 1 Re at 1.77 Å, 1 V at 2.08 Å
O ×1; neighbours 1 Re at 1.70 Å
O ×1; neighbours 1 V at 1.60 Å, 1 Re at 2.40 Å
O ×1; neighbours 1 Re at 1.70 Å
O ×1; neighbours 1 Re at 1.77 Å, 1 V at 2.02 Å
O ×1; neighbours 1 V at 1.57 Å
O ×1; neighbours 2 V at 1.91–1.93 Å, 1 Re at 1.94 Å
O ×1; neighbours 1 Re at 1.76 Å, 1 V at 1.98 Å
O ×1; neighbours 1 Re at 1.75 Å, 1 V at 2.00 Å
O ×1; neighbours 2 V at 1.89–1.94 Å, 1 Re at 2.22 Å
O ×1; neighbours 1 Re at 1.85 Å, 2 V at 2.02–2.18 Å
O ×1; neighbours 1 Re at 1.84 Å, 1 V at 1.95 Å
O ×1; neighbours 1 Re at 1.80 Å, 1 V at 1.97 Å
O ×1; neighbours 1 Re at 1.75 Å, 1 V at 1.99 Å
O ×1; neighbours 1 Re at 1.69 Å
O ×1; neighbours 1 Re at 1.68 Å
Volume 221.6 Å³ per formula unit, formation energy -26.84 eV per formula unit

---

V2Re2O11
Space group P2_1 (No. 4), 30 atoms in the conventional cell
Cell: a = 6.774 Å, b = 8.442 Å, c = 7.571 Å, β = 112.09 °
V ×2; neighbours 4 O at 1.72–1.74 Å
V ×2; neighbours 5 O at 1.67–2.01 Å
Re ×2; neighbours 4 O at 1.69–1.76 Å
Re ×2; neighbours 6 O at 1.67–2.19 Å
O ×2; neighbours 2 V at 1.72–1.83 Å
O ×2; neighbours 1 Re at 1.67 Å
O ×2; neighbours 1 Re at 1.76 Å, 1 V at 1.96 Å
O ×2; neighbours 1 Re at 1.71 Å
O ×2; neighbours 1 V at 1.73 Å, 1 Re at 1.95 Å
O ×2; neighbours 1 Re at 1.76 Å, 1 V at 2.01 Å
O ×2; neighbours 1 V at 1.77 Å, 1 Re at 1.86 Å
____________
For more information, visit the Bay of Connections website: and click on the Tertiary Intentions Strategy tab.